Welcome to Unf*ck Your Brain. I’m your host, Kara Loewentheil, Master Certified Coach and founder of The School of New Feminist Thought. I’m here to help you turn down your anxiety, turn up your confidence, and create a life on your own terms. One that you’re truly excited to live. Let’s go.
Hello my chickens. How are we all doing? We are now about two thirds of the way through this special series, and if you have been listening and found it helpful, I would super appreciate it if you would share it with someone else who you think might find it helpful.
I am seeing just such a huge difference between the experience people are having right now who know how to manage their mind and know how to allow and process their negative emotion and create positive emotion and create the results that they want and focus their minds, and the people who are just in a constant anxiety, panic storm.
And then there’s actually a third group of people I think who are in some denial about what’s going on because they’re afraid to sit with their actual thoughts. You know what I’m saying? Obviously, thoughts are optional, and I never say that my thoughts are more true than someone else’s. Some people may just legitimately not be worried and have a managed mind about the situation and that’s awesome.
I do think there are some people who are so afraid of what their thoughts are or of contemplating their own feelings and thoughts that they just are like, pushing and shoving them aside and not paying any attention and trying to just pretend nothing’s happening.
And so there’s a really big difference between ignoring a circumstance, like if a car is hurdling towards you, there’s a difference between looking the other way on purpose because you’re afraid of your thoughts when the car comes, or believing that you can handle the car coming and you know what to do. Those are very different.
So anyway, the point of this little introductory ramble is I would love if you would share this series with anyone you think it would help and benefit. I’ve been recording so much extra content and creating so many extra episodes because I really want to provide something for people who maybe haven’t been so into thought work, either didn’t need it or had a lot of anxiety before but just weren’t interested or willing to try but who might find it helpful now, might be more open-minded.
The other thing I want to say is we are getting a lot of messages and DMs on Instagram and Facebook and emails and everything from you guys about how much you appreciate the series, which I’m so happy and glad that it’s helped you, and wanting to know how can you do more of this work if this is really speaking to you.
So if you’ve been listening, you’ve heard me mention The Clutch. That is my feminist coaching community. Obviously, we work on everything for anyone who’s in the group. It’s really for people who identify as women or who are socialized as women. But needless to say, a lot of what’s going on right now in there is about COVID-19 and all of our thoughts about it.
But we work on everything, and of course, The Clutch existed way before COVID-19 and will exist way after. So it’s just a great way to take the work deeper. I won’t go through the whole spiel. You can check out the website. But there’s live coaching with me, there’s on demand online coaching, there’s an amazing Facebook group of women who are really engaged in learning how to manage their minds and create the results they want in the world, which I tell you guys, when I get on Facebook these days, I check The Clutch.
I don’t want to read anything else in my feed right now. I read the news like, twice a day, that’s it. Watching everybody spin out in real time, so not helpful, and so addictive for your brain. So I’m personally so happy to have The Clutch as a place to go. I really recommend it to all of you if you’re interested in taking this work deeper.
So you can just go to unfuckyourbrain.com/theclutch or if you just listen through to the end of the podcast, the closer voiceover we have gives you more information about it and how to text to get more information too.
So today we’re going to talk about money, which is a perfect segue because here’s the thing; some of you who heard that were like, “Oh my god, thank goodness. I really want to take this work deeper, I need to get ahold of my brain, I do not want to waste the next three, six, 18 months of my life. Let me look into this, I’m so glad she mentioned it.”
And some of you are like, “That was so inappropriate that she said anything about selling or having a business or making money.” I’m sure that at least one of you had each of those thoughts, and that is totally fine and okay. And here’s why it’s a perfect segue to talking about money in the context of the pandemic.
Number one, everybody’s thoughts that they had before about money, they have now. I’ve talked about this in a couple of episodes in different ways. Whatever your thought pattern was, before you ever heard of COVID-19 about something is still your thought pattern after.
It is very rare that you will be someone who felt totally abundant and amazing about making as much money as you wanted no matter what, and then you heard about COVID-19 or even you lost your job and then everything is terrible and you’re going to die in poverty. Brains don’t ricochet like that.
When you have been practicing a thought pattern one way, that’s how your brain will go. So before COVID-19, I got emails from people both thanking me so much about talking about how to work with me, and being very upset that I talked about how to work with me. And I still get mixed emails today. Same thing. It hasn’t changed.
And the people writing to me now think it’s because of COVID-19, but it’s not. I was getting similar emails before. So that’s the first thing to know. And I see this in my mindset. I did so much work on my own money mindset to go from, when I started my business and I did not have ambitious financial goals, I did not think that I could make as much money as I wanted. I didn’t really think I could make much money at all and I didn’t think of myself as a business person.
I had a whole set of money thoughts, which I talk about in other episodes of the podcast. And I had to do so much work on my money mindset to create a mindset that I could create value in the world, I could create money, I can make as much money as a I wanted, I could have a successful business. All of those things I had to learn to believe on purpose.
But I did that work, so now those are my default thoughts. So now COVID-19 is happening, and my thought process is the same because I did all that work on it to make it my default thought process, that I can still show up to serve and help, that there are people who need my services, that I can create revenue and I can create value and I can create money regardless of the external circumstances. This is a time people need this work. People are desperate to invest in something that will help them get through this time and come out the other side stronger.
And it’s so fascinating to watch people’s brains around this because some of you are thinking – I have coached people both who are saying, “Now I’m really worried about money, we’re not going to have enough, we need to cut our expenses.” And then I’m coaching other people who are saying, “This is amazing, I’m saving so much money, I’m staying home all the time, I don’t go out, I cook all my own meals.”
Totally different thoughts, same circumstance. Now, obviously of course, a person can have different circumstances. Some people’s jobs are doable at home and nothing has really changed for them. Some people have been laid off. Some people’s businesses have closed. The circumstances will change. I’m of course not saying that that’s not the case.
Some people have very reduced income from what they had before. That circumstance is true. Your paycheck was X, and now it’s zero. That’s a true circumstance. But like any circumstance in the world, all we can control is how we’re going to think about it. And just like the whole theme of this series has been you have to not take your brain’s word for it that just because it attaches now because of the pandemic to a thought, it’s therefore true.
So just because your brain says, “Now because of the pandemic, you can’t make any money. You’ll never get another job. There’s no way for us to make money and survive. We’re going to die on the street,” just because your brain has attached because of the pandemic to that does not make it true. It’s so important to understand that and to really look at each thought on its own.
When you think about what creates value in the world, what creates economic value, it’s people’s brains. It’s our own resiliency and resourcefulness and ability to look at the world, see what people need who have money to pay for it, and figure out how we can provide that to them in a way where we are providing value. We are showing someone what value we have to offer them, and then of course, it’s up to them if they want to pay us for it.
That is always how we can create value or create money. So again, it’s not at all about saying that the circumstances haven’t changed for some people in both directions. Some people are making more money right now, some people are making less money. So circumstances are always changing, always influx for all of us throughout our lives.
People lose jobs even when there’s not a pandemic. People start businesses, even when there’s not a pandemic. People’s jobs and incomes change all the time, even when there’s not a pandemic. But the question is always, “How do I want to think about this on purpose to best position myself to create the result I want?”
One of the things that happens with – I don’t know if I would call them core issues, but money or physical health, there are some issues where I just think we’re more – we’re socialized or even biologically just more conditioned to think that our thoughts about them must be objectively true, or that they’re somehow more real than other things.
But it’s always the same question. How do I want to think about this? How do I want to use my mind to help me process my negative emotion, create the positive emotion I want, and look forward? And I think it’s so fascinating, some of the pushback I get is that it’s somehow – I don’t know if it’s like being flip or that I’m not taking economic realities into account.
And I think it’s the exact opposite. How is it empowering to say to someone, “Okay, the bars have closed, you’ve lost your job as a bartender because the bars aren’t open. That sucks and you are fucked and there’s nothing to do.” That is not empowering. How is that in service of anyone? I’m not saying the bar didn’t close. I’m not saying you didn’t get fired.
Those things may have happened. Whatever your profession is, you get the point. Those things may have happened. The most empowering thing you can do is see the difference between the circumstance of that happening and what your thoughts are about it and how those thoughts are making you feel and how you act and what result you get.
So if your thought about that is, “Well, now I’m fucked, the economy is collapsing, there won’t be any money, I just give up, there’s nothing to do,” you’re going to create a ton of anxiety. What do humans do when they’re anxious? They try to avoid their anxiety. So you’ll watch too much Netflix or read too much Facebook or read the news all the time or look at your bank account again and again and again.
Some people will do totally even counterproductive things like then they’ll go impulse shopping to feel better and spend the money they do have. All that anxiety just produces no positive result for you. Again, this has nothing to do with your character. It’s not a moral failing. It’s just how the brain works.
So if you think all these negative thoughts, you just believe they are true, you create all this negative emotion, you take all of this unproductive or even counterproductive action, and then of course your result is that you prove your own thought true. If all you do is impulse shop or freak out about your money or spend all day watching Netflix or just drink to distract yourself, you don’t produce any more money doing any of those things.
And so it’s like a self-fulfilling prophecy. Now consider somebody else who’s working on managing their mind. The bar is closed, they’re lost their job, and sure, they have those negative thoughts come up, they allow that negative emotion, but then they look at their thoughts and they see, okay, this is not how I want to think about this. I can see these thoughts are not going to produce anything good and I don’t know that they’re true. I’m not a wizard, I can’t tell the future. What do I want to think?
Okay, I want to think I’m resourceful, I’m resilient, I’ve gotten through hard times before, I can figure out how to make some money, I am sure that if I think about it, I have skills or abilities that I could use to create value for people who do have money to spend right now. I know I’m going to be able to figure this out. I know I have a support system. Let me brainstorm 20 creative ideas for making money, sharing resources, reducing expenses, whatever it is.
You see what I mean? That’s the most realistic thing I can teach someone. Not the least realistic. We’re never saying the circumstance doesn’t exist. We’re saying people get to choose what to think about their circumstance. And it doesn’t matter if everybody agrees with you. It doesn’t matter if the newspapers say X about the economy, whatever it is.
If you think that thought, just look, how do you feel? How do you act? What do you create in your life? And if you choose a more productive, positive, or even just optimistic thought instead to practice, then how do you feel? How do you act? What results can you see you’re going to create?
Even when there are global shifts, even if the economy is doing this and the economy is doing that, none of that has to mean a specific future must come true for you. People make money at every time. There are people who make money in a recession, there are people who make money in a depression, and there are people who don’t make money or who lose money when the economy is doing great.
It is not about a global trend meaning a very specific only possible future for you. You have to use your own mind, which creates all of the value you have, all of the ideas you can have, all the ways you can show up and serve and provide value for people, all of the brilliant ways you can come up to share resources or to reduce your expenses or to create more money, all of that has to come from your mind.
What you decide to look for is what you’re going to see. And we are so habituated, first of all, the brain just has a negativity bias. That’s how it evolved. Because it’s much more important to remember which plant almost poisoned you than it is to remember which things are delicious. So your brain really holds onto the negative.
And then you read the news, you look at on Facebook, everybody’s panicking, the news, as we talked about, constant updates, they get paid advertising because of the clicks and the eyeballs. And right now there’s so much negative news, so we just are all being kind of primed to only look for the negative. But your reality is also going to be created by what you choose to look for as the opportunities.
You don’t have to call them positive if you don’t want to. They’re neutral, they’re positive, however you want to think about it. But there are always opportunities in any situation. I think if this was going to happen, which it happened, we didn’t pick this, I didn’t vote for pandemic 2020, but here we are.
Thank god it’s happening in a time with the internet. To me, that’s such an amazing gift, that in this time, we have this way of reaching people all over the world with whatever our expertise or talents or value we can contribute or skills might be, or need for help that we could ask for.
Thank goodness we have such a way to communicate and to reach people and so many tools at our disposal to help us bridge all these physical distances. Like, imagine going through this if you just lived in a village, you weren’t allowed to leave, and you couldn’t go talk to anyone outside your house. That would be a lot worse I think.
So we always get to decide to look for the opportunities and the same is true of money. Money is not a special different circumstance that your thoughts don’t relate to or that it doesn’t have anything to do with your brain. Whatever your thoughts were about money and making money before COVID-19, those are your thoughts about it now.
The volume might be turned up, might be amplified, but it’s the same thought pattern, and it is a thought pattern. Just because your brain’s thoughts are about money doesn’t mean that they are all suddenly objectively true and you have to listen to them. Even if the headlines agree or other people in your Facebook feed agree.
Any value that people ever create comes from their minds. So you get to choose what you want to believe about having money, about making money, in this time or in any time. That is always up to you, and I really recommend that you take responsibility for those thoughts, take control of that thinking, and really choose very carefully what you want to think about making money, earning money, saving money, spending money, all of your money thoughts, and not just decide that because the news says one thing or Facebook says another thing, or the pandemic is happening, you don’t have any control over what happens in your mind anymore and you don’t have any control over what kind of results you can create.
There are external circumstances in the world. There always are. Those exist. But our power is always in how do I want to think about these so that I create the kind of feelings that help me take the kind of actions that I want to take to create the results that I want to create. What do I have to offer that people need or want? How can I communicate that? How can I create that kind of value so that I can receive financial value as well?
And of course, there may be all sorts of structural reforms that we want in this country in terms of unemployment and compensation and all of that stuff. Again, there’s another podcast focusing on that. My job now is just to talk to you about the part that you can control, right where you are, right now, which is your mind.
And the more that you take ownership of those thoughts and think about money right now the way you want to think about it, the way you want to believe about it on purpose, the more change and value and money you’re going to be able to create in the world for yourself, for other people, for anyone who you want to positively impact.
Alright, that’s it for money thoughts in a pandemic, my chickens. I will talk to you again in a few days.
If you’re loving what you’re learning on the podcast, you have got to come check out The Feminist Self-Help Society. It’s our newly revamped community and classroom where you get individual help to better apply these concepts to your life along with a library of next level blow your mind coaching tools and concepts that I just can’t fit in a podcast episode. It’s also where you can hang out, get coached and nerd out about all things thought work and feminist mindset with other podcast listeners just like you and me.
It’s my favorite place on Earth and it will change your life, I guarantee it. Come join us at www.unfuckyourbrain.com/society. I can’t wait to see you there.

== Exercise ==
Copy the lines further on from the one with "O1-C2-C3-C4 -179°;" on.

== Given ==
+++
## Calculated conformers (isolated molecules, atoms numbered as in the SMILES, hydrogens last, machine-learned potential, ±0.1 kcal/mol)

### OC[C@@H]1[C@H]2OCN[C@@H]2O[C@@H]1B(O)O

conformer: shape, relative energy (kcal/mol)
1: H14-O1-C2-C3 156°; O1-C2-C3-C4 54°; O9-C10-B11-O12 169°; C10-B11-O12-H24 -175°; C10-B11-O13-H25 -4°; hydrogen bond O13-H···O9 2.13 Å, 0.00
2: H14-O1-C2-C3 169°; O1-C2-C3-C4 178°; O9-C10-B11-O12 -179°; C10-B11-O12-H24 9°; C10-B11-O13-H25 -2°; hydrogen bond O12-H···O1 1.91 Å; hydrogen bond O13-H···O9 2.08 Å, 0.12
3: H14-O1-C2-C3 67°; O1-C2-C3-C4 175°; O9-C10-B11-O12 180°; C10-B11-O12-H24 9°; C10-B11-O13-H25 -2°; hydrogen bond O12-H···O1 1.90 Å; hydrogen bond O13-H···O9 2.06 Å, 0.62
4: H14-O1-C2-C3 167°; O1-C2-C3-C4 177°; O9-C10-B11-O12 179°; C10-B11-O12-H24 10°; C10-B11-O13-H25 178°; hydrogen bond O12-H···O1 1.86 Å, 3.24
5: H14-O1-C2-C3 175°; O1-C2-C3-C4 55°; O9-C10-B11-O12 161°; C10-B11-O12-H24 180°; C10-B11-O13-H25 178°, 8.23

### OC[C@@H]1[C@H]2OCN[C@@H]2O[C@H]1B(O)O

1: H14-O1-C2-C3 89°; O1-C2-C3-C4 175°; O9-C10-B11-O12 -2°; C10-B11-O12-H24 -1°; C10-B11-O13-H25 -3°; hydrogen bond O12-H···O9 2.17 Å; hydrogen bond O13-H···O1 1.93 Å, 0.00
2: H14-O1-C2-C3 -178°; O1-C2-C3-C4 -71°; O9-C10-B11-O12 -1°; C10-B11-O12-H24 -2°; C10-B11-O13-H25 -179°; hydrogen bond O12-H···O9 2.17 Å, 2.49
3: H14-O1-C2-C3 -57°; O1-C2-C3-C4 -179°; O9-C10-B11-O12 29°; C10-B11-O12-H24 178°; C10-B11-O13-H25 -174°; hydrogen bond O1-H···O13 2.10 Å, 6.97
4: H14-O1-C2-C3 51°; O1-C2-C3-C4 -71°; O9-C10-B11-O12 -162°; C10-B11-O12-H24 -175°; C10-B11-O13-H25 178°, 7.46
5: H14-O1-C2-C3 -74°; O1-C2-C3-C4 53°; O9-C10-B11-O12 -167°; C10-B11-O12-H24 -177°; C10-B11-O13-H25 178°, 8.44

### OC[C@@H]1[C@@H](/C=C/c2cn[nH]c2)CC[C@@H]2CNCN[C@@H]3NCCC[C@]231

1: H25-O1-C2-C3 -70°; O1-C2-C3-C4 -163°; C3-C4-C5-C6 -130°; C5-C6-C7-C8 2°; C2 on C3 equatorial; C5 on C4 equatorial; C15 on C14 equatorial; C23 on C24 axial; C19 on C24 equatorial; N18 on C19 axial; C3 on C24 axial; C14 on C24 equatorial; hydrogen bond O1-H···N20 1.79 Å, 0.00
2: H25-O1-C2-C3 -62°; O1-C2-C3-C4 -168°; C3-C4-C5-C6 -127°; C5-C6-C7-C8 9°; hydrogen bond O1-H···N20 1.85 Å, 0.27
3: H25-O1-C2-C3 -63°; O1-C2-C3-C4 -165°; C3-C4-C5-C6 26°; C5-C6-C7-C8 -179°; hydrogen bond O1-H···N20 1.87 Å, 2.86
4: H25-O1-C2-C3 -78°; O1-C2-C3-C4 42°; C3-C4-C5-C6 -128°; C5-C6-C7-C8 2°; hydrogen bond N20-H···N16 2.17 Å, 3.01
5: H25-O1-C2-C3 -79°; O1-C2-C3-C4 43°; C3-C4-C5-C6 -127°; C5-C6-C7-C8 -171°; hydrogen bond N20-H···N16 2.18 Å, 3.56

### OC[C@@H]1[C@@H](/C=C\c2cn[nH]c2)CC[C@H]2CNCN[C@H]3NCCC[C@]231

1: H25-O1-C2-C3 -66°; O1-C2-C3-C4 -162°; C3-C4-C5-C6 38°; C5-C6-C7-C8 80°; C2 on C3 equatorial; C5 on C4 equatorial; C15 on C14 axial; C23 on C24 axial; C19 on C24 equatorial; N18 on C19 equatorial; C3 on C24 axial; C14 on C24 equatorial; hydrogen bond O1-H···N20 1.80 Å, 0.00
2: H25-O1-C2-C3 -79°; O1-C2-C3-C4 -164°; C3-C4-C5-C6 -153°; C5-C6-C7-C8 167°; hydrogen bond O1-H···N20 1.90 Å, 4.54
3: H25-O1-C2-C3 81°; O1-C2-C3-C4 71°; C3-C4-C5-C6 -146°; C5-C6-C7-C8 157°; hydrogen bond O1-H···N20 2.00 Å, 10.82
4: H25-O1-C2-C3 -70°; O1-C2-C3-C4 45°; C3-C4-C5-C6 -127°; C5-C6-C7-C8 -37°, 11.48
5: H25-O1-C2-C3 -78°; O1-C2-C3-C4 44°; C3-C4-C5-C6 -123°; C5-C6-C7-C8 173°, 11.64
+++

== Solution ==
3: H14-O1-C2-C3 -57°; O1-C2-C3-C4 -179°; O9-C10-B11-O12 29°; C10-B11-O12-H24 178°; C10-B11-O13-H25 -174°; hydrogen bond O1-H···O13 2.10 Å, 6.97
4: H14-O1-C2-C3 51°; O1-C2-C3-C4 -71°; O9-C10-B11-O12 -162°; C10-B11-O12-H24 -175°; C10-B11-O13-H25 178°, 7.46
5: H14-O1-C2-C3 -74°; O1-C2-C3-C4 53°; O9-C10-B11-O12 -167°; C10-B11-O12-H24 -177°; C10-B11-O13-H25 178°, 8.44

### OC[C@@H]1[C@@H](/C=C/c2cn[nH]c2)CC[C@@H]2CNCN[C@@H]3NCCC[C@]231

1: H25-O1-C2-C3 -70°; O1-C2-C3-C4 -163°; C3-C4-C5-C6 -130°; C5-C6-C7-C8 2°; C2 on C3 equatorial; C5 on C4 equatorial; C15 on C14 equatorial; C23 on C24 axial; C19 on C24 equatorial; N18 on C19 axial; C3 on C24 axial; C14 on C24 equatorial; hydrogen bond O1-H···N20 1.79 Å, 0.00
2: H25-O1-C2-C3 -62°; O1-C2-C3-C4 -168°; C3-C4-C5-C6 -127°; C5-C6-C7-C8 9°; hydrogen bond O1-H···N20 1.85 Å, 0.27
3: H25-O1-C2-C3 -63°; O1-C2-C3-C4 -165°; C3-C4-C5-C6 26°; C5-C6-C7-C8 -179°; hydrogen bond O1-H···N20 1.87 Å, 2.86
4: H25-O1-C2-C3 -78°; O1-C2-C3-C4 42°; C3-C4-C5-C6 -128°; C5-C6-C7-C8 2°; hydrogen bond N20-H···N16 2.17 Å, 3.01
5: H25-O1-C2-C3 -79°; O1-C2-C3-C4 43°; C3-C4-C5-C6 -127°; C5-C6-C7-C8 -171°; hydrogen bond N20-H···N16 2.18 Å, 3.56

### OC[C@@H]1[C@@H](/C=C\c2cn[nH]c2)CC[C@H]2CNCN[C@H]3NCCC[C@]231

1: H25-O1-C2-C3 -66°; O1-C2-C3-C4 -162°; C3-C4-C5-C6 38°; C5-C6-C7-C8 80°; C2 on C3 equatorial; C5 on C4 equatorial; C15 on C14 axial; C23 on C24 axial; C19 on C24 equatorial; N18 on C19 equatorial; C3 on C24 axial; C14 on C24 equatorial; hydrogen bond O1-H···N20 1.80 Å, 0.00
2: H25-O1-C2-C3 -79°; O1-C2-C3-C4 -164°; C3-C4-C5-C6 -153°; C5-C6-C7-C8 167°; hydrogen bond O1-H···N20 1.90 Å, 4.54
3: H25-O1-C2-C3 81°; O1-C2-C3-C4 71°; C3-C4-C5-C6 -146°; C5-C6-C7-C8 157°; hydrogen bond O1-H···N20 2.00 Å, 10.82
4: H25-O1-C2-C3 -70°; O1-C2-C3-C4 45°; C3-C4-C5-C6 -127°; C5-C6-C7-C8 -37°, 11.48
5: H25-O1-C2-C3 -78°; O1-C2-C3-C4 44°; C3-C4-C5-C6 -123°; C5-C6-C7-C8 173°, 11.64